The Range Of Results You May Get From Accepting And Rolling With Distressing Thoughts And Emotions

One way to tackle the upsetting thoughts and emotions that interfere with your life is to accept and calmly tolerate them, don't try to fight or change them, and still go ahead with what's important to you. The idea isn't to meekly give into your anxiety or insecurities, but to stop unintentionally strengthening them by getting into a power struggle. The counseling model centered around this approach is Acceptance and Commitment Therapy (ACT).

No treatment method always works. People can worry they're a lost cause if they try an established therapy and don't get spectacular results from it. I wrote this article to give you a more realistic idea of what you can expect if you try ACT, either with a counselor or using self-help material. I want to reassure you you're not hopeless if it doesn't totally cure you.

In my experience the effect of this approach varies from emotion to emotion, and thought to thought. Just because it doesn't make a difference on every last feeling or self-sabotaging bit of inner dialogue doesn't mean it can't help with some of them. Not all of our thoughts and emotions have the same origin. Some can be influenced by the acceptance and commitment approach, while others aren't as moved by it.

Next comes a data listing. The article continues afterwards.
'''
Crystal structures (calculated, from a machine-learned potential, ±1.2 kcal/mol per atom)

### NdB9O18
Space group P2_1/c (No. 14), 112 atoms in the conventional cell
Cell: a = 7.792 Å, b = 16.419 Å, c = 12.516 Å, β = 128.17 °
Nd ×4 at 0.5588 0.7087 0.8678; neighbours 10 O at 2.34–3.34 Å
B ×4 at 0.0459 0.6084 0.9654; neighbours 4 O at 1.37–1.63 Å
B ×4 at 0.3424 0.9107 0.7115; neighbours 3 O at 1.33–1.46 Å
B ×4 at 0.2806 0.0379 0.5972; neighbours 4 O at 1.42–1.59 Å
B ×4 at 0.1625 0.7080 0.8695; neighbours 4 O at 1.40–1.51 Å
B ×4 at 0.9794 0.7686 0.1280; neighbours 3 O at 1.36–1.37 Å
B ×4 at 0.4493 0.7410 0.5981; neighbours 3 O at 1.36 Å
B ×4 at 0.0835 0.8229 0.9862; neighbours 4 O at 1.41–1.53 Å
B ×4 at 0.9014 0.9358 0.8320; neighbours 3 O at 1.35–1.38 Å
B ×4 at 0.8195 0.8019 0.7289; neighbours 4 O at 1.42–1.49 Å
O ×4 at 0.0678 0.5094 0.9787; neighbours 1 O at 1.48 Å, 2 B at 1.59–1.63 Å
O ×4 at 0.4681 0.8624 0.8355; neighbours 1 O at 1.34 Å, 1 B at 1.46 Å, 1 Nd at 2.58 Å
O ×4 at 0.0903 0.6330 0.8805; neighbours 2 B at 1.37–1.40 Å
O ×4 at 0.3110 0.6943 0.6041; neighbours 2 B at 1.36–1.47 Å, 1 Nd at 2.61 Å
O ×4 at 0.1623 0.7085 0.7517; neighbours 2 B at 1.36–1.47 Å, 1 Nd at 2.47 Å
O ×4 at 0.8187 0.7248 0.1165; neighbours 2 B at 1.37–1.47 Å, 1 Nd at 2.46 Å
O ×4 at 0.3935 0.7256 0.9814; neighbours 2 B at 1.36–1.47 Å, 1 Nd at 2.45 Å
O ×4 at 0.9333 0.7846 0.0063; neighbours 2 B at 1.36–1.48 Å, 1 Nd at 2.61 Å
O ×4 at 0.1939 0.6363 0.1060; neighbours 2 B at 1.34–1.46 Å
O ×4 at 0.3874 0.9895 0.7167; neighbours 2 B at 1.33–1.42 Å
O ×4 at 0.0341 0.7804 0.8607; neighbours 3 B at 1.49–1.53 Å
O ×4 at 0.8168 0.6134 0.9082; neighbours 2 B at 1.43–1.46 Å, 1 Nd at 2.34 Å
O ×4 at 0.5765 0.5578 0.9345; neighbours 1 B at 1.43 Å, 1 Nd at 2.59 Å
O ×4 at 0.0464 0.9074 0.9603; neighbours 2 B at 1.35–1.41 Å
O ×4 at 0.7794 0.8868 0.7206; neighbours 2 B at 1.36–1.42 Å
O ×4 at 0.6477 0.7548 0.7204; neighbours 2 B at 1.36–1.49 Å, 1 Nd at 2.46 Å
O ×4 at 0.8725 0.0185 0.8085; neighbours 1 B at 1.38 Å
O ×4 at 0.5931 0.9041 0.9522; neighbours 1 O at 1.34 Å, 1 Nd at 3.34 Å
Volume 314.7 Å³ per formula unit, formation energy -1514 kcal/mol

---

### V3O5F
Space group P-1 (No. 2), 18 atoms in the conventional cell
Cell: a = 4.561 Å, b = 4.566 Å, c = 8.794 Å, α = 90.00 °, β = 89.60 °, γ = 85.96 °
V ×2 at 0.9969 1.0000 0.1421; neighbours 5 O at 1.81–2.10 Å, 1 F at 2.13 Å, 1 V at 2.50 Å
V ×1 at 0.0000 0.0000 0.5000; neighbours 4 O at 1.91–2.01 Å, 2 F at 1.99 Å
V ×1 at 0.5000 0.5000 0.0000; neighbours 6 O at 1.97–2.02 Å
V ×2 at 0.5475 0.5465 0.3347; neighbours 5 O at 1.70–1.95 Å, 1 F at 2.33 Å
O ×2 at 0.7939 0.7947 0.0007; neighbours 3 V at 1.85–1.97 Å
O ×2 at 0.8039 0.8001 0.3293; neighbours 3 V at 1.70–2.10 Å
O ×2 at 0.2962 0.7038 0.1718; neighbours 3 V at 1.87–1.97 Å
O ×2 at 0.2889 0.7106 0.8255; neighbours 3 V at 1.81–2.02 Å
O ×2 at 0.3063 0.6935 0.5000; neighbours 3 V at 1.91 Å
F ×2 at 0.7999 0.8050 0.6699; neighbours 3 V at 1.99–2.33 Å
Volume 91.3 Å³ per formula unit, formation energy -543 kcal/mol

---

### LiCe2Ga
Space group Fm-3m (No. 225), 16 atoms in the conventional cell
Cell: a = 7.408 Å
Li ×4 at 0.0000 0.0000 0.5000; neighbours 8 Ce at 3.21 Å
Ce ×8 at 0.7500 0.2500 0.7500; neighbours 4 Li at 3.21 Å, 4 Ga at 3.21 Å, 6 Ce at 3.70 Å
Ga ×4 at 0.0000 0.0000 0.0000; neighbours 8 Ce at 3.21 Å
Volume 101.6 Å³ per formula unit, formation energy -27 kcal/mol

* * *

Crystal structures (±5 kJ/mol per atom)

Li24Mn5Cr7O36
'''

These possible results are assuming someone uses the ACT method properly and gives it a chance. Of course, they may not accomplish much if they do it incorrectly, give up too early, and so on.

Great result

Next comes calculated results. The piece continues afterwards.
=====
## Crystal structure (calculated, ±0.05 eV/atom)

### ErRh7B4
Space group Pmm2 (No. 25), 12 atoms in the conventional cell
Cell: a = 2.896 Å, b = 9.410 Å, c = 5.455 Å
Er ×1 at 0.5000 0.0000 0.9994; neighbours 2 Er at 2.90 Å, 12 Rh at 3.04–3.19 Å, 6 B at 3.13–3.15 Å
B ×2 at 0.5000 0.3329 0.0028; neighbours 6 Rh at 2.13–2.15 Å, 1 Er at 3.13 Å
B ×2 at 0.5000 0.8331 0.4989; neighbours 6 Rh at 2.14 Å, 2 Er at 3.15 Å
Rh ×1 at 0.0000 0.5000 0.9753; neighbours 4 B at 2.14 Å, 10 Rh at 2.67–3.24 Å
Rh ×1 at 0.0000 0.0000 0.4891; neighbours 4 B at 2.14 Å, 6 Rh at 2.73–2.90 Å, 4 Er at 3.04–3.14 Å
Rh ×2 at 0.0000 0.2471 0.7529; neighbours 4 B at 2.14 Å, 8 Rh at 2.67–3.09 Å, 2 Er at 3.05 Å
Rh ×2 at 0.0000 0.7387 0.2602; neighbours 4 B at 2.13 Å, 8 Rh at 2.69–2.99 Å, 2 Er at 3.19 Å
Rh ×1 at 0.5000 0.5000 0.5067; neighbours 14 Rh at 2.90–3.24 Å
Volume 148.7 Å³ per formula unit, formation energy -0.332 eV/atom

-----

# KAc3 polymorphs (computed, from a machine-learned potential, ±0.6 kcal/mol)

1) Pm-3m, 185.3 Å³ per formula unit, energy above the lowest 0.0 kcal/mol; a = 5.701 Å
   K (0.500, 0.500, 0.500): 12 Ac at 4.03 Å
   Ac (0.000, 0.500, 0.000): 4 K at 4.03 Å, 8 Ac at 4.03 Å
2) Fm-3m, 184.9 Å³ per formula unit, energy above the lowest 1.7 kcal/mol; a = 9.043 Å
   K (0.500, 0.000, 0.000): 14 Ac at 3.92–4.52 Å
   Ac (0.750, 0.250, 0.250): 10 Ac at 3.92–4.52 Å, 4 K at 3.92 Å
   Ac (0.000, 0.000, 0.000): 8 Ac at 3.92 Å, 6 K at 4.52 Å

---

# La3Ac polymorphs

a) I4/mmm, 154.5 Å³ per formula unit, relative energy 0.0 kcal/mol
   Ac: 12 La at 3.79 Å, 4 Ac at 5.37 Å
   La: 4 Ac at 3.79 Å, 8 La at 3.79 Å
   La: 8 La at 3.79 Å, 4 Ac at 3.79 Å

b) P6_3/mmc, 156.8 Å³ per formula unit, relative energy 1.2 kcal/mol
   Ac: 12 La at 3.81–3.83 Å
   La: 8 La at 3.78–3.86 Å, 4 Ac at 3.81–3.83 Å

---

# Ac3Lu polymorphs (±3 kJ/mol)

A) I4/mmm, 158.7 Å³ per formula unit, energy above the lowest 2.9 kJ/mol
   Ac: 8 Ac at 3.83 Å, 4 Lu at 3.83 Å
   Ac: 4 Lu at 3.83 Å, 8 Ac at 3.83 Å
   Lu: 12 Ac at 3.83 Å
B) P6_3/mmc, 161.0 Å³ per formula unit, energy above the lowest 0.0 kJ/mol
   Ac: 4 Lu at 3.78–3.88 Å, 8 Ac at 3.79–3.98 Å
   Lu: 12 Ac at 3.78–3.88 Å

-----

## Mixtures of solids and their lowest-energy products at 0 K (calculated, from a machine-learned potential)

ZrI4 + Ir: no products of lower energy found

ZnS + K2S = K2ZnS2
Formation energies (kJ/mol): ZnS -202; K2S -363; K2ZnS2 -620.
ΔE = 1×(-620) − 1×(-202) − 1×(-363) = -55 ± 11 kJ/mol

GaI3 + Nd = Ga + NdI3
Formation energies (kJ/mol): GaI3 -225; Nd 0; Ga 0; NdI3 -594.
ΔE = 1×(0) + 1×(-594) − 1×(-225) − 1×(0) = -369 ± 10 kJ/mol

MnO + Ca = Mn + CaO
Formation energies (kJ/mol): MnO -394; Ca 0; Mn 0; CaO -635.
ΔE = 1×(0) + 1×(-635) − 1×(-394) − 1×(0) = -241 ± 6 kJ/mol

AgF + Ir: no products of lower energy found

La2O3 + Ba: no products of lower energy found

BeBr2 + Ca = Be + CaBr2
Formation energies (kJ/mol): BeBr2 -354; Ca 0; Be 0; CaBr2 -672.
ΔE = 1×(0) + 1×(-672) − 1×(-354) − 1×(0) = -318 ± 8 kJ/mol

LaI3 + SnI2: no products of lower energy found

* * *

## Median bond lengths in relaxed crystals

- Zr–I: neighbours 5, average length, median 2.95 Å, average length, middle 80% 2.91–3.10 Å, crystals 6, example FeZr6I14
- Zr–I: neighbours 6, average length, median 2.90 Å, average length, middle 80% 2.84–2.99 Å, crystals 10, example ZrI2
=====
The piece goes on here.

For example, you have a fear of getting noticeably nervous in front of people. You know you sweat and tremble when you're anxious, and worry someone will notice your physical symptoms and harshly judge and reject you for them. Rather than trying to fight and control your anxiety, which just makes you more stressed, you work to make a mental shift to where you're committed to improving your social life, and if any nerves pop up during the process you're going to accept them and keep going. You're able to get into a headspace where you truly don't care about whether you get nervous around anyone or not. This fear loses its power over you, and goes away for good.

I find this outcome can happen if your issues are directly tied to concerns about whether they'll appear or not (i.e., you're scared of being scared). If you can get to a place where the possibility of getting nervous or insecure honestly doesn't bother you anymore, then you've broken the Catch-22. Of course, it's easier said than done to truly not care about something supposedly bad happening, so it's hard to predict who will get this ideal result.

[a data listing, not part of this article]
## Crystal structure (calculated, ±3 kJ/mol per atom)

### Zn2CuGaSe4
Space group R3m (No. 160), 24 atoms in the conventional cell
Cell: a = 4.008 Å, c = 38.736 Å
Zn ×3 at 0.3333 0.6667 0.1638
Zn ×3 at 0.6667 0.3333 0.0792
Ga ×3 at 0.0000 0.0000 0.2497
Cu ×3 at 0.0000 0.0000 0.0103
Se ×3 at 0.6667 0.3333 0.2728
Se ×3 at 0.0000 0.0000 0.1872
Se ×3 at 0.3333 0.6667 0.1027
Se ×3 at 0.6667 0.3333 0.0178
Volume 179.7 Å³ per formula unit, formation energy -505 kJ/mol

Good result

You worry about people noticing you're a shaky, sweaty mess. You pledge to try to start conversations and meet people anyway. You still fret about being judged, but rather than giving into your nerves and avoiding social opportunities, you go after them.

You are uncomfortable in your conversations, at least in the opening minutes until you naturally calm down for other reasons. It's not fun, but you roll with it. Once or twice someone lightly comments on how anxious you seem. It doesn't feel as devastating as you imagined it would be, but it still gets under your skin. You accept and flow with those emotions too, and don't let them derail you from your goals.

After some time you've made some friends. You're more relaxed in your interactions as well. It's not that you never get nervous, but it doesn't freak you out as much when you are in that state. You don't feel you have to stop everything and run away. You know you can feel your discomfort, keep going, and that the nerves will naturally pass on their own before long.

With this result you haven't addressed the root of your worry, but you've changed your relationship to it. You're able to function better in spite of it, and that's made a tangible difference. Because you're not creating extra stress by fighting it, you feel less distressing emotion overall. You're in a better place, and if you want to do some deeper work to resolve your core issues, it's more likely to go well.

So-so result

You do your best to implement all the Acceptance and Commitment Therapy principles. It helps somewhat. You're a little more able to sit with your anxiety, but for the most part it overpowers you with how gross it feels. You're willing to do some small things you previously avoided. Following the overall philosophy does make you feel a bit better as you go through life. However, practically it's only made a modest impact. That's better than nothing. Even a 20% shift can improve the quality of your life, and be a springboard to make other changes, but it's less than you were hoping for.

You can get this result if your fears are fairly strong, or you really buy into your worries and insecurities. Just vowing to sit with and act in spite of them doesn't do enough to dull their impact on your functioning.

Sometimes a seemingly illogical, maladaptive thought won't go away because it's coming from a part of your mind that thinks the belief is legitimate. It thinks it's trying to help by warning you of a real threat, and it may have a point. Either way, this part of you doesn't want its concerns dismissed as meaningless mental static coming from the Monkey Mind. It doesn't want you to quickly acknowledge its message, then let it float away like a leaf on a stream. It may even chafe at your attempts to ignore it and ramp up your unpleasant emotions to try to get your attention.

Poor result

You try your best to accept and float with your anxiety, and go after the things you value in life. However, you just can't do it. You're just too scared of appearing nervous and looking like a fool. You can't allow yourself to acknowledge and set aside your worried thoughts. You can't help but get sucked into them. You can't make peace with feeling wound up and jittery. You can't convince yourself the valued goal of making friends is worth experiencing some nerves as you pursue it. You agree in theory it would be good to have an Acceptance and Commitment mindset, but you haven't got there.

You can get this outcome if your distressing emotions and self-sabotaging beliefs are very strong. Again, parts of your mind may not like the idea of you gently swatting away its concerns, and push back against what you're trying to do.